To do.
How many lines below contain "LaMn3Cr4O12"?

Input.
____________
Polymorphs of CeAlO3 (computed, ±7 meV/atom)

1) I4/mcm, 52.9 Å³ per formula unit, relative energy 0 meV/atom; a = 5.289 Å, c = 7.560 Å
   Ce (0.500, 0.000, 0.250): 12 O at 2.49–2.84 Å
   Al (0.000, 0.000, 0.500): 6 O at 1.89 Å
   O (0.784, 0.284, 0.000): 2 Al at 1.89 Å, 4 Ce at 2.49–2.84 Å
   O (0.000, 0.000, 0.250): 2 Al at 1.89 Å, 4 Ce at 2.64 Å
2) Pm-3m, 52.5 Å³ per formula unit, relative energy 7 meV/atom; a = 3.745 Å
   Ce (0.000, 0.000, 0.000): 12 O at 2.65 Å
   Al (0.500, 0.500, 0.500): 6 O at 1.87 Å
   O (0.500, 0.000, 0.500): 2 Al at 1.87 Å, 4 Ce at 2.65 Å
3) Imma, 52.9 Å³ per formula unit, relative energy 0 meV/atom; a = 5.303 Å, b = 7.483 Å, c = 5.333 Å
   Ce (0.500, 0.250, 0.501): 12 O at 2.42–2.91 Å
   Al (0.500, 0.000, 0.000): 6 O at 1.89 Å
   O (0.000, 0.750, 0.547): 2 Al at 1.89 Å, 4 Ce at 2.42–2.91 Å
   O (0.250, 0.024, 0.750): 2 Al at 1.89 Å, 4 Ce at 2.52–2.79 Å
4) R-3c, 52.9 Å³ per formula unit, relative energy 0 meV/atom; a = 5.320 Å, c = 12.949 Å
   Ce (0.667, 0.333, 0.583): 12 O at 2.46–2.86 Å
   Al (0.667, 0.333, 0.333): 6 O at 1.89 Å
   O (0.538, 0.538, 0.250): 2 Al at 1.89 Å, 4 Ce at 2.46–2.86 Å

---

Polymorphs of CeAsO3 (±0.8 kcal/mol)

a) P2_1/m, 67.8 Å³ per formula unit, energy above the lowest 1.1 kcal/mol
   Ce: 9 O at 2.50–2.84 Å
   As: 3 O at 1.76 Å
   O: 1 As at 1.76 Å, 3 Ce at 2.50–2.84 Å

b) P2_1/c, 69.9 Å³ per formula unit, energy above the lowest 0.0 kcal/mol
   Ce: 8 to 9 O at 2.39–2.87 Å
   As: 3 O at 1.73–1.78 Å
   O: 1 As at 1.73–1.78 Å, 2 to 3 Ce at 2.39–2.87 Å

---

Polymorphs of CeAsS (±7 meV/atom)

a) Pnma, 67.5 Å³ per formula unit, relative energy 0 meV/atom
   Ce: 5 S at 2.87–2.92 Å, 4 As at 3.14–3.25 Å
   As: 2 As at 2.55 Å, 4 Ce at 3.14–3.25 Å
   S: 5 Ce at 2.87–2.92 Å

b) P2_1/m, 67.5 Å³ per formula unit, relative energy 0 meV/atom
   Ce: 5 S at 2.87–2.92 Å, 4 As at 3.14–3.25 Å
   As: 2 As at 2.55 Å, 4 Ce at 3.14–3.25 Å
   S: 5 Ce at 2.87–2.92 Å

* * *

# Relaxed crystal structures (computed, from a machine-learned potential, ±0.05 eV/atom)

### Ge
Space group P6_3/mmc (No. 194), 4 atoms in the conventional cell
Cell: a = 3.976 Å, c = 6.570 Å
Ge ×4 at 0.6667 0.3333 0.0630; neighbours 4 Ge at 2.44–2.46 Å
Volume 22.5 Å³ per formula unit, formation energy 0.017 eV/atom
Same arrangement of atoms: Si, C

---

### CaFe3Ti4O12
Space group Im-3 (No. 204), 40 atoms in the conventional cell
Cell: a = 7.437 Å
Ca ×2 at 0.0000 0.0000 0.0000; neighbours 12 O at 2.63 Å
Ti ×8 at 0.2500 0.2500 0.2500; neighbours 6 O at 1.95 Å
Fe ×6 at 0.0000 0.0000 0.5000; neighbours 4 O at 2.05 Å
O ×24 at 0.7011 0.0000 0.1878; neighbours 2 Ti at 1.95 Å, 1 Fe at 2.05 Å, 1 Ca at 2.63 Å
Volume 205.7 Å³ per formula unit, formation energy -2.757 eV/atom
Same arrangement of atoms: Cu3YV4O12, NaCu3Ru4O12, LaMn3Cr4O12, CaCu3Ti4O12

---

### MgNiO2
Space group P2_1/m (No. 11), 16 atoms in the conventional cell
Cell: a = 7.201 Å, b = 2.956 Å, c = 7.237 Å, β = 109.45 °
Mg ×2 at 0.5625 0.7500 0.1885; neighbours 6 O at 2.08 Å
Mg ×2 at 0.3092 0.7500 0.4332; neighbours 6 O at 2.06–2.11 Å
Ni ×2 at 0.8120 0.7500 0.9392; neighbours 6 O at 2.07–2.10 Å
Ni ×2 at 0.9359 0.2500 0.3131; neighbours 6 O at 2.08 Å
O ×2 at 0.3142 0.7500 0.9367; neighbours 3 Mg at 2.08 Å, 3 Ni at 2.08 Å
O ×2 at 0.9389 0.2500 0.8136; neighbours 1 Mg at 2.06 Å, 5 Ni at 2.07–2.10 Å
O ×2 at 0.5613 0.7500 0.6865; neighbours 5 Mg at 2.08–2.11 Å, 1 Ni at 2.10 Å
O ×2 at 0.8118 0.7500 0.4390; neighbours 3 Mg at 2.08 Å, 3 Ni at 2.09 Å
____________

Result.
1